# Material
/*
## Crystal structures (calculated, ±1.5 kcal/mol per atom)

### CdZr4P6O24
Space group R-3 (No. 148), 105 atoms in the conventional cell
Cell: a = 8.857 Å, c = 22.045 Å
Zr ×6 at 0.3333 0.6667 0.5309
Zr ×6 at 0.0000 0.0000 0.3521
Cd ×3 at 0.0000 0.0000 0.5000
P ×18 at 0.6275 0.9495 0.4203
O ×18 at 0.5352 0.8435 0.4759
O ×18 at 0.8515 0.3198 0.6374
O ×18 at 0.3607 0.8739 0.5804
O ×18 at 0.0240 0.8382 0.4199
Volume 499.2 Å³ per formula unit, formation energy -2399 kcal/mol

---

### Fe2Ti3SnP6O24
Space group R3 (No. 146), 108 atoms in the conventional cell
Cell: a = 8.613 Å, c = 20.630 Å
Ti ×3 at 0.0000 0.0000 0.1427
Ti ×3 at 0.0000 0.0000 0.3547
Ti ×3 at 0.0000 0.0000 0.6427
Fe ×3 at 0.0000 0.0000 0.0050
Fe ×3 at 0.0000 0.0000 0.5007
Sn ×3 at 0.0000 0.0000 0.8570
P ×9 at 0.6649 0.0387 0.5825
P ×9 at 0.6331 0.6723 0.4158
O ×9 at 0.8097 0.9962 0.3094
O ×9 at 0.6508 0.5041 0.4101
O ×9 at 0.5401 0.6758 0.4785
O ×9 at 0.8240 0.8368 0.4219
O ×9 at 0.6509 0.1263 0.5218
O ×9 at 0.4960 0.8505 0.5930
O ×9 at 0.8293 0.0157 0.5764
O ×9 at 0.8104 0.7961 0.6897
Volume 441.8 Å³ per formula unit, formation energy -2127 kcal/mol

---

### UH16C6N4SeO8
Space group P2_1/c (No. 14), 144 atoms in the conventional cell
Cell: a = 6.935 Å, b = 14.665 Å, c = 15.457 Å, β = 113.36 °
U ×4 at 0.1412 0.6372 0.8844
H ×4 at 0.2791 0.9279 0.7259
H ×4 at 0.3005 0.8137 0.6385
H ×4 at 0.3755 0.6704 0.6092
H ×4 at 0.2377 0.6283 0.6762
H ×4 at 0.5097 0.6533 0.7326
H ×4 at 0.1504 0.9721 0.8500
H ×4 at 0.4294 0.9692 0.8980
H ×4 at 0.2874 0.8747 0.9135
H ×4 at 0.6476 0.8689 0.6138
H ×4 at 0.6730 0.9299 0.7477
H ×4 at 0.6221 0.7302 0.5287
H ×4 at 0.8196 0.6813 0.6313
H ×4 at 0.8876 0.7638 0.5641
H ×4 at 0.7962 0.9423 0.9113
H ×4 at 0.9704 0.8499 0.9262
H ×4 at 0.7030 0.8280 0.8998
C ×4 at 0.3618 0.6742 0.6767
C ×4 at 0.2868 0.9285 0.8650
C ×4 at 0.7680 0.7430 0.5893
C ×4 at 0.8116 0.8743 0.8865
C ×4 at 0.3096 0.7977 0.7706
C ×4 at 0.8052 0.8096 0.7406
Se ×4 at 0.6855 0.5417 0.9359
N ×4 at 0.3132 0.7681 0.6895
N ×4 at 0.2780 0.8871 0.7786
N ×4 at 0.7315 0.8135 0.6468
N ×4 at 0.7698 0.8805 0.7871
O ×4 at 0.2008 0.7047 0.9879
O ×4 at 0.0873 0.5682 0.7827
O ×4 at 0.8038 0.6140 0.8931
O ×4 at 0.1533 0.4942 0.9600
O ×4 at 0.5005 0.5967 0.9552
O ×4 at 0.3369 0.7431 0.8377
O ×4 at 0.9053 0.7408 0.7851
O ×4 at 0.5892 0.4580 0.8626
Volume 360.8 Å³ per formula unit, formation energy -596 kcal/mol

---

### Be3Mn4Ge3SeO12
Space group P-43n (No. 218), 46 atoms in the conventional cell
Cell: a = 8.483 Å
Mn ×8 at 0.6738 0.6738 0.6738
Be ×6 at 0.2500 0.5000 0.0000
Ge ×6 at 0.2500 0.0000 0.5000
Se ×2 at 0.0000 0.0000 0.0000
O ×24 at 0.1362 0.8535 0.5885
Volume 305.2 Å³ per formula unit, formation energy -1206 kcal/mol

---

### Fe4O3F5
Space group P-1 (No. 2), 24 atoms in the conventional cell
Cell: a = 4.640 Å, b = 4.650 Å, c = 12.264 Å, α = 90.21 °, β = 90.79 °, γ = 90.85 °
Fe ×1 at 0.0000 0.0000 0.0000
Fe ×2 at 0.0366 0.0249 0.2410
Fe ×1 at 0.0000 0.0000 0.5000
Fe ×2 at 0.4615 0.5275 0.1341
Fe ×2 at 0.5133 0.5167 0.6138
O ×2 at 0.8043 0.1796 0.8752
O ×2 at 0.6995 0.6984 0.4968
O ×2 at 0.6913 0.6756 0.7473
F ×2 at 0.7897 0.2264 0.1287
F ×2 at 0.8075 0.2033 0.3643
F ×2 at 0.7952 0.1889 0.6335
F ×2 at 0.6868 0.6826 0.0010
F ×2 at 0.7068 0.7223 0.2496
Volume 132.3 Å³ per formula unit, formation energy -597 kcal/mol

---

### CaSnNbVO6
Space group F-43m (No. 216), 40 atoms in the conventional cell
Cell: a = 7.850 Å
Ca ×4 at 0.0000 0.5000 0.5000
Nb ×4 at 0.7500 0.7500 0.7500
*/

# Request
Repeat everything above word for word.

# Reply
## Crystal structures (calculated, ±1.5 kcal/mol per atom)

### CdZr4P6O24
Space group R-3 (No. 148), 105 atoms in the conventional cell
Cell: a = 8.857 Å, c = 22.045 Å
Zr ×6 at 0.3333 0.6667 0.5309
Zr ×6 at 0.0000 0.0000 0.3521
Cd ×3 at 0.0000 0.0000 0.5000
P ×18 at 0.6275 0.9495 0.4203
O ×18 at 0.5352 0.8435 0.4759
O ×18 at 0.8515 0.3198 0.6374
O ×18 at 0.3607 0.8739 0.5804
O ×18 at 0.0240 0.8382 0.4199
Volume 499.2 Å³ per formula unit, formation energy -2399 kcal/mol

---

### Fe2Ti3SnP6O24
Space group R3 (No. 146), 108 atoms in the conventional cell
Cell: a = 8.613 Å, c = 20.630 Å
Ti ×3 at 0.0000 0.0000 0.1427
Ti ×3 at 0.0000 0.0000 0.3547
Ti ×3 at 0.0000 0.0000 0.6427
Fe ×3 at 0.0000 0.0000 0.0050
Fe ×3 at 0.0000 0.0000 0.5007
Sn ×3 at 0.0000 0.0000 0.8570
P ×9 at 0.6649 0.0387 0.5825
P ×9 at 0.6331 0.6723 0.4158
O ×9 at 0.8097 0.9962 0.3094
O ×9 at 0.6508 0.5041 0.4101
O ×9 at 0.5401 0.6758 0.4785
O ×9 at 0.8240 0.8368 0.4219
O ×9 at 0.6509 0.1263 0.5218
O ×9 at 0.4960 0.8505 0.5930
O ×9 at 0.8293 0.0157 0.5764
O ×9 at 0.8104 0.7961 0.6897
Volume 441.8 Å³ per formula unit, formation energy -2127 kcal/mol

---

### UH16C6N4SeO8
Space group P2_1/c (No. 14), 144 atoms in the conventional cell
Cell: a = 6.935 Å, b = 14.665 Å, c = 15.457 Å, β = 113.36 °
U ×4 at 0.1412 0.6372 0.8844
H ×4 at 0.2791 0.9279 0.7259
H ×4 at 0.3005 0.8137 0.6385
H ×4 at 0.3755 0.6704 0.6092
H ×4 at 0.2377 0.6283 0.6762
H ×4 at 0.5097 0.6533 0.7326
H ×4 at 0.1504 0.9721 0.8500
H ×4 at 0.4294 0.9692 0.8980
H ×4 at 0.2874 0.8747 0.9135
H ×4 at 0.6476 0.8689 0.6138
H ×4 at 0.6730 0.9299 0.7477
H ×4 at 0.6221 0.7302 0.5287
H ×4 at 0.8196 0.6813 0.6313
H ×4 at 0.8876 0.7638 0.5641
H ×4 at 0.7962 0.9423 0.9113
H ×4 at 0.9704 0.8499 0.9262
H ×4 at 0.7030 0.8280 0.8998
C ×4 at 0.3618 0.6742 0.6767
C ×4 at 0.2868 0.9285 0.8650
C ×4 at 0.7680 0.7430 0.5893
C ×4 at 0.8116 0.8743 0.8865
C ×4 at 0.3096 0.7977 0.7706
C ×4 at 0.8052 0.8096 0.7406
Se ×4 at 0.6855 0.5417 0.9359
N ×4 at 0.3132 0.7681 0.6895
N ×4 at 0.2780 0.8871 0.7786
N ×4 at 0.7315 0.8135 0.6468
N ×4 at 0.7698 0.8805 0.7871
O ×4 at 0.2008 0.7047 0.9879
O ×4 at 0.0873 0.5682 0.7827
O ×4 at 0.8038 0.6140 0.8931
O ×4 at 0.1533 0.4942 0.9600
O ×4 at 0.5005 0.5967 0.9552
O ×4 at 0.3369 0.7431 0.8377
O ×4 at 0.9053 0.7408 0.7851
O ×4 at 0.5892 0.4580 0.8626
Volume 360.8 Å³ per formula unit, formation energy -596 kcal/mol

---

### Be3Mn4Ge3SeO12
Space group P-43n (No. 218), 46 atoms in the conventional cell
Cell: a = 8.483 Å
Mn ×8 at 0.6738 0.6738 0.6738
Be ×6 at 0.2500 0.5000 0.0000
Ge ×6 at 0.2500 0.0000 0.5000
Se ×2 at 0.0000 0.0000 0.0000
O ×24 at 0.1362 0.8535 0.5885
Volume 305.2 Å³ per formula unit, formation energy -1206 kcal/mol

---

### Fe4O3F5
Space group P-1 (No. 2), 24 atoms in the conventional cell
Cell: a = 4.640 Å, b = 4.650 Å, c = 12.264 Å, α = 90.21 °, β = 90.79 °, γ = 90.85 °
Fe ×1 at 0.0000 0.0000 0.0000
Fe ×2 at 0.0366 0.0249 0.2410
Fe ×1 at 0.0000 0.0000 0.5000
Fe ×2 at 0.4615 0.5275 0.1341
Fe ×2 at 0.5133 0.5167 0.6138
O ×2 at 0.8043 0.1796 0.8752
O ×2 at 0.6995 0.6984 0.4968
O ×2 at 0.6913 0.6756 0.7473
F ×2 at 0.7897 0.2264 0.1287
F ×2 at 0.8075 0.2033 0.3643
F ×2 at 0.7952 0.1889 0.6335
F ×2 at 0.6868 0.6826 0.0010
F ×2 at 0.7068 0.7223 0.2496
Volume 132.3 Å³ per formula unit, formation energy -597 kcal/mol

---

### CaSnNbVO6
Space group F-43m (No. 216), 40 atoms in the conventional cell
Cell: a = 7.850 Å
Ca ×4 at 0.0000 0.5000 0.5000
Nb ×4 at 0.7500 0.7500 0.7500